=====
Calculated bond dissociation enthalpy by substituent (isolated molecules, 298.15 K, machine-learned potential, ±0.02 eV)

substituent: molecule; product; bond dissociation enthalpy (eV)
methylsulfonyl: CS(=O)(=O)CC(N)CCN; CS(=O)(=O)C[CH]CCN + [NH2]; 3.573
tert-butyl: CC(C)(C)CC(N)CCN; CC(C)(C)C[CH]CCN + [NH2]; 3.623
carbamoyl: NCCC(N)CC(N)=O; NCC[CH]CC(N)=O + [NH2]; 3.698
vinyl: C=CCC(N)CCN; C=CC[CH]CCN + [NH2]; 3.778
ethynyl: C#CCC(N)CCN; C#CC[CH]CCN + [NH2]; 3.796

methoxy: COc1cccnc1CO; COc1c[c]cnc1CO + [H]; 4.922
isopropyl: CC(C)c1cccnc1CO; CC(C)c1c[c]cnc1CO + [H]; 4.930
acetoxy: CC(=O)Oc1cccnc1CO; CC(=O)Oc1c[c]cnc1CO + [H]; 4.942
fluoro: OCc1ncccc1F; OCc1nc[c]cc1F + [H]; 4.946
ethynyl: C#Cc1cccnc1CO; C#Cc1c[c]cnc1CO + [H]; 4.951

methylthio: CSc1cccc(CCC(C)(C)C)c1; [CH2]c1cccc(SC)c1 + [CH2]C(C)(C)C; 3.348
hydroxymethyl: CC(C)(C)CCc1cccc(CO)c1; [CH2]C(C)(C)C + [CH2]c1cccc(CO)c1; 3.352
fluoro: CC(C)(C)CCc1cccc(F)c1; [CH2]C(C)(C)C + [CH2]c1cccc(F)c1; 3.354
acetamido: CC(=O)Nc1cccc(CCC(C)(C)C)c1; [CH2]c1cccc(NC(C)=O)c1 + [CH2]C(C)(C)C; 3.362
cyano: CC(C)(C)CCc1cccc(C#N)c1; [CH2]C(C)(C)C + [CH2]c1cccc(C#N)c1; 3.377


**Heats of reaction, computed (isolated molecules, 298.15 K, ±0.4 to 0.8 kcal/mol)**

reaction: type; heat of reaction (kcal/mol); ΔG (kcal/mol); log10 K
1-propanol (CCCO) + CCF ⇌ OCCCCF + methane (C): reverse of the exchange of groups with methane; -2.8; -0.1; 0.1
OCCCC(F)Cl + hydrogen chloride (Cl) ⇌ OCCCCF + chlorine (ClCl): reverse of the chlorination of a saturated carbon; 31.7; 31.8; -23.3
C=CCF + water (O) ⇌ OCCCF: reverse of the loss of water; -10.3; 0.5; -0.4
OC(Cl)CCF + hydrogen chloride (Cl) ⇌ OCCCF + chlorine (ClCl): reverse of the chlorination of a saturated carbon; 34.4; 33.2; -24.4
OC(Cl)CCS + hydrogen chloride (Cl) ⇌ OCCCS + chlorine (ClCl): reverse of the chlorination of a saturated carbon; 35.3; 33.9; -24.9
1-propanol (CCCO) + methanethiol (CS) ⇌ OCCCS + methane (C): reverse of the exchange of groups with methane; -3.8; -1.7; 1.2
ethanol (CCO) + CCc1ccc(F)cc1 ⇌ OCCCc1ccc(F)cc1 + methane (C): reverse of the exchange of groups with methane; -3.5; -1.0; 0.7
OCC(Cl)Cc1ccc(F)cc1 + hydrogen chloride (Cl) ⇌ OCCCc1ccc(F)cc1 + chlorine (ClCl): reverse of the chlorination of a saturated carbon; 32.5; 31.6; -23.1
O=CCCc1ccncc1 + hydrogen ([H][H]) ⇌ OCCCc1ccncc1: reverse of the loss of hydrogen from the alcohol; -17.4; -8.8; 6.4
O=[N+]([O-])c1cc(CCCO)ccn1 + water (O) ⇌ OCCCc1ccncc1 + nitric acid (O[N+](=O)[O-]): reverse of the nitration of the aromatic ring with nitric acid; 29.5; 27.9; -20.4
vinyl alcohol (C=CO) + hydrogen chloride (Cl) ⇌ OCCCl: reverse of the loss of hydrogen chloride; -11.3; -0.9; 0.7
vinyl chloride (C=CCl) + water (O) ⇌ OCCCl: reverse of the loss of water; -10.7; 0.4; -0.3
=====

Write out the material above again, unchanged.

Calculated bond dissociation enthalpy by substituent (isolated molecules, 298.15 K, machine-learned potential, ±0.02 eV)

substituent: molecule; product; bond dissociation enthalpy (eV)
methylsulfonyl: CS(=O)(=O)CC(N)CCN; CS(=O)(=O)C[CH]CCN + [NH2]; 3.573
tert-butyl: CC(C)(C)CC(N)CCN; CC(C)(C)C[CH]CCN + [NH2]; 3.623
carbamoyl: NCCC(N)CC(N)=O; NCC[CH]CC(N)=O + [NH2]; 3.698
vinyl: C=CCC(N)CCN; C=CC[CH]CCN + [NH2]; 3.778
ethynyl: C#CCC(N)CCN; C#CC[CH]CCN + [NH2]; 3.796

methoxy: COc1cccnc1CO; COc1c[c]cnc1CO + [H]; 4.922
isopropyl: CC(C)c1cccnc1CO; CC(C)c1c[c]cnc1CO + [H]; 4.930
acetoxy: CC(=O)Oc1cccnc1CO; CC(=O)Oc1c[c]cnc1CO + [H]; 4.942
fluoro: OCc1ncccc1F; OCc1nc[c]cc1F + [H]; 4.946
ethynyl: C#Cc1cccnc1CO; C#Cc1c[c]cnc1CO + [H]; 4.951

methylthio: CSc1cccc(CCC(C)(C)C)c1; [CH2]c1cccc(SC)c1 + [CH2]C(C)(C)C; 3.348
hydroxymethyl: CC(C)(C)CCc1cccc(CO)c1; [CH2]C(C)(C)C + [CH2]c1cccc(CO)c1; 3.352
fluoro: CC(C)(C)CCc1cccc(F)c1; [CH2]C(C)(C)C + [CH2]c1cccc(F)c1; 3.354
acetamido: CC(=O)Nc1cccc(CCC(C)(C)C)c1; [CH2]c1cccc(NC(C)=O)c1 + [CH2]C(C)(C)C; 3.362
cyano: CC(C)(C)CCc1cccc(C#N)c1; [CH2]C(C)(C)C + [CH2]c1cccc(C#N)c1; 3.377


**Heats of reaction, computed (isolated molecules, 298.15 K, ±0.4 to 0.8 kcal/mol)**

reaction: type; heat of reaction (kcal/mol); ΔG (kcal/mol); log10 K
1-propanol (CCCO) + CCF ⇌ OCCCCF + methane (C): reverse of the exchange of groups with methane; -2.8; -0.1; 0.1
OCCCC(F)Cl + hydrogen chloride (Cl) ⇌ OCCCCF + chlorine (ClCl): reverse of the chlorination of a saturated carbon; 31.7; 31.8; -23.3
C=CCF + water (O) ⇌ OCCCF: reverse of the loss of water; -10.3; 0.5; -0.4
OC(Cl)CCF + hydrogen chloride (Cl) ⇌ OCCCF + chlorine (ClCl): reverse of the chlorination of a saturated carbon; 34.4; 33.2; -24.4
OC(Cl)CCS + hydrogen chloride (Cl) ⇌ OCCCS + chlorine (ClCl): reverse of the chlorination of a saturated carbon; 35.3; 33.9; -24.9
1-propanol (CCCO) + methanethiol (CS) ⇌ OCCCS + methane (C): reverse of the exchange of groups with methane; -3.8; -1.7; 1.2
ethanol (CCO) + CCc1ccc(F)cc1 ⇌ OCCCc1ccc(F)cc1 + methane (C): reverse of the exchange of groups with methane; -3.5; -1.0; 0.7
OCC(Cl)Cc1ccc(F)cc1 + hydrogen chloride (Cl) ⇌ OCCCc1ccc(F)cc1 + chlorine (ClCl): reverse of the chlorination of a saturated carbon; 32.5; 31.6; -23.1
O=CCCc1ccncc1 + hydrogen ([H][H]) ⇌ OCCCc1ccncc1: reverse of the loss of hydrogen from the alcohol; -17.4; -8.8; 6.4
O=[N+]([O-])c1cc(CCCO)ccn1 + water (O) ⇌ OCCCc1ccncc1 + nitric acid (O[N+](=O)[O-]): reverse of the nitration of the aromatic ring with nitric acid; 29.5; 27.9; -20.4
vinyl alcohol (C=CO) + hydrogen chloride (Cl) ⇌ OCCCl: reverse of the loss of hydrogen chloride; -11.3; -0.9; 0.7
vinyl chloride (C=CCl) + water (O) ⇌ OCCCl: reverse of the loss of water; -10.7; 0.4; -0.3

Get a summary of runs for a specified time period. Because the amount of runs returned by the List API call can be overwhelming, this summary allows the administrator to get a quick overview based on counts.
Choose the permission or permissions marked as least privileged for this API. Use a higher privileged permission or permissions only if your app requires it. For details about delegated and application permissions, see Permission types. To learn more about these permissions, see the permissions reference.
In delegated scenarios with work or school accounts, the signed-in user must be assigned a supported Microsoft Entra role or a custom role with a supported role permission. Global Reader and Lifecycle Workflows Administrator are the least privileged roles supported for this operation.
HTTP request
GET /identityGovernance/lifecycleWorkflows/workflows/{workflowId}/runs/summary(startDateTime={timestamp},endDateTime={timestamp})
Function parameters
In the request URL, provide the following query parameters with values.
// Code snippets are only available for the latest version. Current version is 5.x
// To initialize your graphClient, see
var result = await graphClient.IdentityGovernance.LifecycleWorkflows.Workflows["{workflow-id}"].Runs.MicrosoftGraphIdentityGovernanceSummaryWithStartDateTimeWithEndDateTime(DateTimeOffset.Parse("{endDateTime}"),DateTimeOffset.Parse("{startDateTime}")).GetAsync();
// Code snippets are only available for the latest major version. Current major version is $v1.*
// Dependencies
import (
msgraphsdk ""
// To initialize your graphClient, see
startDateTime , err := time.Parse(time.RFC3339, "{startDateTime}")
endDateTime , err := time.Parse(time.RFC3339, "{endDateTime}")
microsoftGraphIdentityGovernanceSummary, err := graphClient.IdentityGovernance().LifecycleWorkflows().Workflows().ByWorkflowId("workflow-id").Runs().MicrosoftGraphIdentityGovernanceSummaryWithStartDateTimeWithEndDateTime(&startDateTime, &endDateTime).Get(context.Background(), nil)
// Code snippets are only available for the latest version. Current version is 6.x
GraphServiceClient graphClient = new GraphServiceClient(requestAdapter);
var result = graphClient.identityGovernance().lifecycleWorkflows().workflows().byWorkflowId("{workflow-id}").runs().microsoftGraphIdentityGovernanceSummaryWithStartDateTimeWithEndDateTime(OffsetDateTime.parse("{endDateTime}"), OffsetDateTime.parse("{startDateTime}")).get();
# Code snippets are only available for the latest version. Current version is 1.x
from msgraph import GraphServiceClient
# To initialize your graph_client, see
result = await graph_client.identity_governance.lifecycle_workflows.workflows.by_workflow_id('workflow-id').runs.microsoft_graph_identity_governance_summary_with_start_date_time_with_end_date_time("{endDateTime}","{startDateTime}").get()